Most people shower regularly, and most people shed hair. Some more than others, of course. The result can be hairballs in your shower drain, slowly clogging the drain and causing problems. Here I show you easy, natural ways to clear the drain AND clean and refresh it.
I have three long-haired daughters, and I also have quite long hair, and a thyroid condition which means I constantly lose hair. With seven people plus regular extras living here until recently, our shower drain gets pretty bad hairballs! Though the girls have left home a little while ago, it's been a while since I gave our drain a proper clean. It's not because I'm lazy. It's because I've been saving this all up for your education, so I could show you the pics. I'm that nice of a person! You're welcome. ;-)
I do remove obvious hair from the drain nearly every day, but inevitably, some slips through, down into the pipes. Pipe work under a shower will have some sort of bend in it - a u-bend or s-bend or similar. This is great if you happen to drop your ring down the plughole and need to retrieve it, as the ring will be not far down. But it also provides a collecting point for any debris, including hair, that goes down the plug. In fact, hair has this thing - it likes to hang out and wait for it's mates to turn up, then twist and wind itself together, becoming denser over time. Add in soap and dirt getting trapped there, and in time, your shower drain runs slower and slower, until you end up with water up around your ankles every time you shower.
I do remove obvious hair from the drain nearly every day, but inevitably, some slips through, down into the pipes. Pipe work under a shower will have some sort of bend in it - a u-bend or s-bend or similar. This is great if you happen to drop your ring down the plughole and need to retrieve it, as the ring will be not far down. But it also provides a collecting point for any debris, including hair, that goes down the plug. In fact, hair has this thing - it likes to hang out and wait for it's mates to turn up, then twist and wind itself together, becoming denser over time. Add in soap and dirt getting trapped there, and in time, your shower drain runs slower and slower, until you end up with water up around your ankles every time you shower.
You've got three options:
Reach for the nasty chemicals. Nasty. And costs money.
Pasted in at this point: calculated results
'''
Vibrations (calculated, isolated molecules, harmonic)

SC1(/N=C\c2cc3c(cn2)[C@H]2CCCC[C@@H]2NC3)CCCC1, C18H25N3S:

Vibrational wavenumbers, cm⁻¹: 14, 37, 55, 58, 95, 112, 118, 146, 168, 182, 197, 215, 241, 253, 263, 276, 321, 328, 366, 379, 393, 415, 421, 437, 465, 487, 509, 533, 536, 567, 590, 629, 640, 668, 732, 751, 774, 780, 812, 820, 824, 844, 859, 874, 886, 900, 912, 916, 928, 937, 944, 954, 970, 977, 980, 989, 1004, 1049, 1056, 1068, 1082, 1083, 1092, 1121, 1138, 1150, 1160, 1167, 1186, 1215, 1218, 1223, 1234, 1241, 1244, 1259, 1264, 1267, 1285, 1304, 1309, 1312, 1324, 1328, 1340, 1345, 1345, 1351, 1356, 1368, 1379, 1384, 1393, 1404, 1407, 1442, 1480, 1489, 1489, 1492, 1492, 1496, 1498, 1503, 1508, 1522, 1525, 1599, 1640, 1700, 2692, 2968, 2991, 3013, 3018, 3019, 3023, 3027, 3042, 3051, 3062, 3072, 3080, 3081, 3083, 3085, 3088, 3092, 3096, 3106, 3121, 3150, 3163, 3175, 3497
Zero-point energy: 255.3 kcal/mol
Entropy at 298.15 K (vibrations below 60 cm^-1 counted as 60): 598.5 J/(mol K)
Rotational constants (GHz): 0.664, 0.119, 0.108

Nc1ccc([C@@H]2CC[C@H](S)CC2)cc1, C12H17NS:

Vibrational wavenumbers, cm⁻¹: 34, 49, 73, 145, 171, 191, 202, 231, 264, 296, 328, 361, 387, 395, 417, 459, 471, 538, 544, 593, 649, 652, 707, 742, 793, 798, 828, 829, 839, 860, 885, 914, 935, 948, 955, 972, 1019, 1034, 1053, 1085, 1094, 1104, 1109, 1144, 1179, 1199, 1209, 1211, 1245, 1273, 1302, 1306, 1317, 1328, 1348, 1354, 1363, 1374, 1384, 1391, 1407, 1472, 1480, 1487, 1492, 1500, 1559, 1633, 1657, 1675, 2703, 2995, 3010, 3023, 3036, 3040, 3070, 3075, 3078, 3084, 3088, 3162, 3163, 3178, 3181, 3562, 3663
Zero-point energy: 167.8 kcal/mol
Entropy at 298.15 K (vibrations below 60 cm^-1 counted as 60): 478.2 J/(mol K)
Rotational constants (GHz): 1.636, 0.270, 0.256

COC(=O)[C@]1(C(=O)Oc2ncon2)c2nc[nH]c2C[C@H]1[N+](=O)[O-], C11H9N5O7:

Vibrational wavenumbers, cm⁻¹: 25, 34, 42, 47, 52, 69, 78, 97, 103, 130, 142, 164, 172, 195, 249, 252, 275, 309, 326, 347, 364, 386, 402, 476, 508, 513, 623, 646, 651, 674, 691, 708, 717, 733, 761, 766, 816, 824, 827, 876, 887, 909, 938, 944, 954, 973, 982, 1020, 1032, 1052, 1079, 1084, 1112, 1136, 1150, 1186, 1201, 1221, 1254, 1261, 1272, 1309, 1313, 1320, 1339, 1385, 1386, 1391, 1404, 1469, 1478, 1496, 1498, 1505, 1532, 1536, 1615, 1616, 1640, 1790, 1827, 3064, 3072, 3111, 3158, 3180, 3193, 3266, 3280, 3676
Zero-point energy: 139.5 kcal/mol
Entropy at 298.15 K (vibrations below 60 cm^-1 counted as 60): 616.2 J/(mol K)
Rotational constants (GHz): 0.375, 0.218, 0.198

C=C(C)[C@H]1COC(=O)C1, C7H10O2:

Vibrational wavenumbers, cm⁻¹: 73, 83, 164, 216, 249, 264, 368, 443, 481, 550, 563, 687, 744, 751, 784, 856, 917, 922, 945, 991, 1019, 1047, 1071, 1082, 1107, 1184, 1194, 1234, 1260, 1316, 1322, 1359, 1400, 1425, 1460, 1469, 1494, 1502, 1532, 1703, 1850, 3034, 3060, 3068, 3093, 3096, 3129, 3133, 3143, 3144, 3232
Zero-point energy: 100.4 kcal/mol
Entropy at 298.15 K (vibrations below 60 cm^-1 counted as 60): 380.6 J/(mol K)
Rotational constants (GHz): 3.100, 1.202, 1.130

CO[C@](C)(O)CCl, C4H9ClO2:

Vibrational wavenumbers, cm⁻¹: 104, 107, 171, 197, 237, 297, 330, 383, 421, 458, 538, 616, 764, 795, 880, 951, 976, 1086, 1117, 1141, 1186, 1221, 1264, 1279, 1305, 1391, 1432, 1472, 1474, 1492, 1500, 1516, 1525, 3030, 3059, 3104, 3106, 3145, 3148, 3152, 3178, 3770
Zero-point energy: 83.4 kcal/mol
Entropy at 298.15 K (vibrations below 60 cm^-1 counted as 60): 374.2 J/(mol K)
Rotational constants (GHz): 3.391, 1.467, 1.292
'''
Call a plumber. Expensive.
Or do this:
Reach for the nasty chemicals. Nasty. And costs money.
Call a plumber. Expensive.
Or do this:
Clearing a shower hairball with a simple piece of wire
Get a piece of fairly thin, flexible but sturdy wire. I use lacing wire, which is also handy for all sorts of other jobs about the homestead. Cut a length about 30cm long. Use the side cutters on pliers to cut it. Then, hold one end of the wire in the jaws of the pliers, and bend it around to form a small hook. This hook needs to be narrow enough to slide down the centre of the drain holes, but wide enough to hook on stuff. |
Insert the hook end of the wire down the plug hole, until you feel some resistance - this will be the hairball. Give it a gentle, slow twist around so that it hooks into the hair. Then slowly lift the wire back out of the plug, drawing the hair with it. If you have quite a lot of hair trapped down there, it may not just all slide out of the plug hole, in which case grasp it with your fingers and draw it out. It will come. Wasn't that easy?! Be amazed at how much hair was down there! Ok, now those with sensitive gag reflexes or those inclined to judge others when they show you something like this, should NOT look at this next picture. This is the hair that was in my drain. Remember, I saved it all up just for this! ;-) | Next stepAnd next we're going to clean and refresh the drain the easy way: Pour 1 cup baking soda into the drain. Work it a bit so most of it goes down the plug hole. Give the area around the plug a bit of a scrub with some of it as you go. Pour in 1 cup HOT white vinegar (heat in pot on stove or in microwave). Let sit a few minutes. Then pour down a jug full of just boiled water. Done. :-) This combo does a good job of cleaning drains of soap scum, general dirt, and bad smells, but it won't dissolve hair, hence using the wire first. |

Now you have a nice, clean, free running, fresh shower drain. :-)